Stephen Fuller, Professor and Vice-Chair Faculty Development, Pharmacy Practice, thrives on supporting students and young faculty

“After interviewing at Campbell and UNC and receiving job offers from both, it was an easy decision. Simply put: Campbell cares.”
Name: Stephen Fuller
Title: Professor and Vice-Chair Faculty Development, Pharmacy Practice
Degrees and certifications: Bachelor of Science in Chemistry, Wake Forest University, Bachelor of Science in Pharmacy, VCU School of Pharmacy, Doctor of Pharmacy, VCU School of Pharmacy, Pharmacy Practice Residency, VCU, BCPS, BCACP, CPP, AACP Academic Leadership Fellow (ALFP), PGY2 Residency Director (1998-2022)
What influenced your decision to pursue your career field and/or your current position at CPHS? The small environment. I went to a smaller school for undergrad (Wake Forest) and then a larger institution (VCU) for pharmacy school. After interviewing at Campbell and UNC and receiving job offers from both, it was an easy decision. Simply put: Campbell cares.
Next comes calculated results. The article continues afterwards.
<<<
## Crystal structure (calculated, ±0.03 eV per atom)

### Ca4PtO6
Space group R-3c (No. 167), 66 atoms in the conventional cell
Cell: a = 9.287 Å, c = 11.195 Å
Ca ×18; neighbours 8 O at 2.41–2.71 Å
Ca ×6; neighbours 6 O at 2.32 Å
Pt ×6; neighbours 6 O at 2.03 Å
O ×36; neighbours 1 Pt at 2.03 Å, 5 Ca at 2.32–2.71 Å
Volume 139.4 Å³ per formula unit, formation energy −28.80 eV per formula unit
>>>
What is your day to day like in your current position and what do you enjoy most about what you do? I see patients with chronic diseases (diabetes, lipids, hypertension, obesity, etc.) and manage them in every way. It is extremely rewarding to get to know them and be able to help them. It is even more rewarding to train students and residents to interact with them. I have a good relationship with the MDs and FNPs with whom I work and I am allowed to treat them as a Clinical Pharmacy Practitioner.
Please describe any current research endeavors? Most of my time is spent helping younger faculty with their projects. One of my favorite projects involved assessing the reading skills of pharmacy students when compared to the reading level of the materials we ask them to read. I also enjoyed being a part of the group that wrote the infamous Asheville Project demonstrating the impact community pharmacists can have when they provide patient care. My biggest passion is helping students and young faculty thrive and develop clinical services and teach.
Additional accomplishments / passions: Although I am an extremely extroverted person and like to meet people and find out about their culture (I have never met a stranger), I am very intense about my personal time, having quiet time and exercising. I am very passionate about what think our profession should be pursuing and how to help students reach that goal.
At Campbell we believe in purposeful lives and meaningful service. What legacy are you leaving in your life / your chosen field? I do my best to help others achieve their goals, and I set high standards that I try to meet on a daily basis. I am a man of faith and believe that being a pharmacist simply allows me access to people so I can care for them and discuss matters that are really important.
Reasons why prospective students should choose Campbell over other Graduate and Professional Schools: It’s simple: Campbell cares. Come visit us and feel the difference!
Please summarize your personal, career, and academic journey: Clinical Practice: Developed clinical practice at four different sites that had never had pharmacy services before. Duke-SRAHEC (medical residency), Kaiser-Permanente (managed care), Cary Health Care (private practice), Access HealthCare (private practice-Direct primary care). Developed anticoagulation, pharmacotherapy, diabetes, transition-of-care, and weight loss clinics. Developed reimbursement schemes for all of them. Helped our clinic receive PCMH (patient-centered medical home) status and worked with the ACO to improve our metrics and reimbursement.
Teaching: More than 550 students at my sites, taught in Duke PA, ECU – FNP, Campbell PA, and CPHS programs. Developed Pharmacotherapy Curriculum for residents at SRAHEC and presented at national STFM meeting. Developed the Teaching New Teachers (TNT) program in 2008 and pulled in Ann Marie Nye, Bob Cisneros, and Lorae Roukema. Developed protocol and plan to market this program as PACT (2016) to outside residency programs. We have graduated > 200 from CPHS (TNT) and more than 225 additional students from PACT. Developed Pharmacotherapy Noon conference teaching series for our clinicians and brought in a different PharmD each month.
Service/Scholarly: 50 pubs and more than 100 presentations; AACP delegate twice, reviewer for AJPE, APhA, J Pharmacy Teaching, developed Asheville Project research protocol with 1 CU faculty and 2 UNC faculty. Developed the plan that led to NCSHP and NCPhA joining to become NCAP. Developed a state-wide pharmacist’s telethon during Talk About Prescriptions month (October) with grants from Glaxo and presented the results at a national NCPIE meeting. first faculty at CPHS to attend the AACP ALFP program. Nat’l Pharmacy Cholesterol Council (NPCC) lipid clinic grant – first among 5 recipients, got grant which helped R Chater (Kerr Drug) develop patient clinic protocols which eventually translated into the Enhanced Pharmaceutical Care Center at Kerr Drug, first pharmacy faculty to publish on the reading assessment skill of pharmacy students, first pharmacy paper published on remediation in pharmacy schools. 1st faculty in Department of Pharmacy practice to become a CPP. Served as a pharmacist at Open Door Clinic.
Awards: NCAP Pharmacist of the Year Award for Service, 7 teaching/precepting awards, Dean’s Award for teaching excellence, 2008 Distinguished Pharmacy Alumnus Award from VCU, was asked to be a reviewer for ASHP residency programs after I developed my own ambulatory care criteria which were not yet published.